Data:
Relaxed crystal structure (computed, ±0.05 eV/atom)

### MgEuHg2
Space group Fm-3m (No. 225), 16 atoms in the conventional cell
Cell: a = 7.302 Å
Eu ×4 at 0.0000 0.0000 0.0000; neighbours 8 Hg at 3.16 Å, 6 Mg at 3.65 Å
Mg ×4 at 0.5000 0.5000 0.5000; neighbours 8 Hg at 3.16 Å, 6 Eu at 3.65 Å
Hg ×8 at 0.7500 0.7500 0.7500; neighbours 4 Mg at 3.16 Å, 4 Eu at 3.16 Å
Volume 97.3 Å³ per formula unit, formation energy -0.503 eV/atom
Same arrangement of atoms: Be2PdAu, HoLuZn2, SmTmHg2, PmYAl2

-----

Relaxed crystal structures (calculated, ±0.05 eV/atom)

Li3V2H2P4O16
Space group P1 (No. 1), 81 atoms in the conventional cell
Cell: a = 7.768 Å, b = 7.920 Å, c = 13.503 Å, α = 90.24 °, β = 99.58 °, γ = 90.00 °
Li: neighbours 5 O at 1.90–2.43 Å
V: neighbours 6 O at 1.73–2.06 Å
P: neighbours 4 O at 1.49–1.62 Å
H: neighbours 1 O at 1.00–1.03 Å
O: neighbours 1 P at 1.49–1.62 Å, 0 to 2 Li at 1.90–2.43 Å, 0 to 1 V at 1.73–2.06 Å, 0 to 1 H at 1.00–1.03 Å
Volume 273.0 Å³ per formula unit, formation energy -2.426 eV/atom

---

LiV2H2P4O16
Space group P1 (No. 1), 50 atoms in the conventional cell
Cell: a = 7.611 Å, b = 9.139 Å, c = 9.189 Å, α = 116.75 °, β = 102.39 °, γ = 101.76 °
Li ×1 at 0.6409 0.0881 0.4640
Li ×1 at 0.3546 0.4180 0.0427
V ×1 at 0.4988 0.2514 0.2517
V ×1 at 0.0081 0.0057 0.4958
V ×1 at 0.9756 0.4858 0.9953
V ×1 at 0.5027 0.7562 0.7622
P ×1 at 0.7362 0.6086 0.2688
P ×1 at 0.7335 0.0943 0.7502
P ×1 at 0.7682 0.4938 0.6470
P ×1 at 0.7755 0.0115 0.1530
P ×1 at 0.2357 0.5028 0.3538
P ×1 at 0.2384 0.0156 0.8481
P ×1 at 0.2570 0.4031 0.7417
P ×1 at 0.2532 0.8884 0.2303
H ×1 at 0.4774 0.2718 0.7530
H ×1 at 0.4784 0.7650 0.2577
H ×1 at 0.0192 0.4940 0.4848
H ×1 at 0.0211 0.9893 0.9740
O ×1 at 0.9531 0.0595 0.1205
O ×1 at 0.6605 0.1371 0.1751
O ×1 at 0.3654 0.1927 0.0116
O ×1 at 0.3212 0.0346 0.2000
O ×1 at 0.8416 0.0641 0.6212
O ×1 at 0.8474 0.5520 0.1316
O ×1 at 0.6819 0.4595 0.2995
O ×1 at 0.6341 0.3116 0.4945
O ×1 at 0.5619 0.1297 0.6814
O ×1 at 0.5633 0.6315 0.1813
O ×1 at 0.3370 0.3643 0.3224
O ×1 at 0.1914 0.5108 0.1874
O ×1 at 0.1924 0.0431 0.6959
O ×1 at 0.9530 0.5629 0.6350
O ×1 at 0.8780 0.2541 0.9282
O ×1 at 0.8854 0.7675 0.4307
O ×1 at 0.1265 0.2494 0.5654
O ×1 at 0.1195 0.7217 0.0659
O ×1 at 0.0461 0.4374 0.3722
O ×1 at 0.8211 0.4645 0.8121
O ×1 at 0.7980 0.9867 0.3086
O ×1 at 0.6531 0.6161 0.6926
O ×1 at 0.4455 0.3804 0.8168
O ×1 at 0.4320 0.8654 0.3219
O ×1 at 0.3745 0.6737 0.5135
O ×1 at 0.3190 0.5688 0.7321
O ×1 at 0.1633 0.4316 0.8784
O ×1 at 0.1480 0.9411 0.3626
O ×1 at 0.6834 0.9365 0.7732
O ×1 at 0.6256 0.8318 0.9858
O ×1 at 0.3531 0.8885 0.8154
O ×1 at 0.0547 0.9335 0.8645
Volume 261.7 Å³ per formula unit, formation energy -2.245 eV/atom

---

LiVHP3O10
Space group Pca2_1 (No. 29), 64 atoms in the conventional cell
Cell: a = 11.658 Å, b = 4.948 Å, c = 14.272 Å
Li ×4 at 0.6538 0.5920 0.0452
V ×4 at 0.6141 0.4930 0.2548
P ×4 at 0.6358 0.7564 0.7675
P ×4 at 0.5370 0.9889 0.3824
P ×4 at 0.7891 0.0083 0.6353
H ×4 at 0.6130 0.9847 0.5172
O ×4 at 0.5888 0.8990 0.8588
O ×4 at 0.4590 0.3758 0.2141
O ×4 at 0.5356 0.0283 0.4902
O ×4 at 0.6841 0.9999 0.7091
O ×4 at 0.5407 0.6931 0.3584
O ×4 at 0.7312 0.5776 0.7993
O ×4 at 0.6179 0.8155 0.1679
O ×4 at 0.6242 0.1600 0.3342
O ×4 at 0.7438 0.9124 0.5426
O ×4 at 0.6751 0.3038 0.1376
Volume 205.8 Å³ per formula unit, formation energy -2.385 eV/atom

-----

## Crystal structures of Pm3Er (computed, ±0.6 kcal/mol)

Task:
How many lines above contain "mol"?

Answer:
1